Technician Performance Review: How to Measure Success

Have you put serious thought into your heavy-duty repair shop’s performance management strategy yet? If you haven’t, now’s the time to get started.
Research suggests that companies with high-impact performance management strategies are 1.4 times more likely to hit their financial targets, 2.2 times more likely to become more efficient, and 5.8 times more likely to have generally chill vibes than their lower-performing counterparts. (One of those statistics is made up—try to guess which one without clicking the link!)
If you’re ready to rethink your shop’s performance management strategy, there’s no better way to begin than by closely examining the humble performance review. While performance reviews can help you build trust with your techs while helping them improve, handling these evaluations the wrong way could do more harm than good.
Here’s our complete guide to why technician performance reviews are so important—and how to ensure your upcoming evaluations will go off without a hitch.
What Is a Technician Performance Review?
On the surface, performance reviews are quite simple. These are meetings where a manager or another team leader (that’s you!) talks to one of their employees about their work performance, gives them valuable feedback, and establishes goals for the future.
Ideally, a performance review should let employees know:
- Where they’re excelling
- What areas they can improve in
- How their efforts have aligned (or failed to align) with your shop’s broader goals
- What you expect from them in the future
The Importance of Technician Performance Reviews
Qualified professional in any line of work want to know how they’re doing. Even today, performance evaluations are the best way for employers to provide this feedback to their employees. You’ll also have an opportunity to give your workers constructive advice on how to do their jobs more effectively during performance reviews.
Performance reviews are crucial for both highly effective and highly ineffective technicians. If your technicians aren’t doing their jobs correctly, a performance evaluation can help you pinpoint where they’re struggling and offer solutions and support to help them improve. Just as importantly, performance reviews can be a perfect opportunity to recognize your best workers and motivate them to keep working hard.
Challenges Of Measuring Technician Performance
With access to hard data on each of your technicians, you can commend them for what they’re doing right—and figure out exactly where there’s room to improve.
However, you won’t be able to thoroughly track your techs’ performance if your shop is still stuck in the 20th century. Digital systems for workflow management, inventory management, and customer communication don’t just make life more convenient around your heavy-duty repair shop—they can also automatically track countless data points. You’ll be able to keep a watchful eye on how your technicians are doing (whether they have a performance review coming up or not).
Defining Success in Technician Performance Reviews
As far as we’re concerned, a successful performance review helps your techs understand the goals and expectations of your shop as a whole. Your evaluations should also give your workers the tools they need to know whether or not they’re effectively working towards these objectives.
Reaching both these goals in a performance review is easier said than done. Fortunately, your heavy-duty shop can use a few simple strategies to make your technician performance reviews as effective as possible.
Setting SMART Goals For Technicians
When establishing goals for your technicians, be sure these targets align with your shop’s overall objectives. Take a moment to double-check that the goals you’re creating are SMART.
Here, “SMART” is an acronym for:
- Specific. Your technicians’ goals should include answers to “W questions” like who is involved with each goal, which resources or limitations it involves, and why each goal is important.
- Measurable. If a goal is easy to measure, you’ll know exactly when it has (or hasn’t) been met.
- Achievable. While it’s good to be ambitious, your techs’ goals should be within the realm of possibility.
- Relevant. Of course, the goals you give to your technicians should be truly worth pursuing.
- Timely. Every goal you provide should come with a target date—that way, your techs won’t put these goals on the backburner in favor of day-to-day tasks.
In contrast, STUPID goals are:
- Short-sighted.
- Time-consuming.
- Unquantifiable.
- Pointless.
- Impractical.
- Definitely not something we just made up.
How to Set Key Performance Indicators (KPIs) for Your Techs
[numbers from a calculation, not part of this page]
## Relaxed crystal structures (computed, machine-learned potential, ±0.05 eV/atom)

Ca3Al2O12
Space group Ia-3d (No. 230), 136 atoms in the conventional cell
Cell: a = 12.834 Å
Ca ×24 at 0.1250 0.0000 0.2500; neighbours 8 O at 2.44–2.47 Å
Al ×16 at 0.2500 0.7500 0.2500; neighbours 6 O at 1.83 Å
O ×96 at 0.6200 0.3081 0.7391; neighbours 1 Al at 1.83 Å, 2 Ca at 2.44–2.47 Å
Volume 264.2 Å³ per formula unit, formation energy -1.389 eV/atom

LiFeSiO4
Space group Cc (No. 9), 28 atoms in the conventional cell
Cell: a = 9.442 Å, b = 4.776 Å, c = 8.685 Å, β = 116.68 °
Li ×4 at 0.1391 0.4087 0.1321; neighbours 4 O at 1.90–2.13 Å
Fe ×4 at 0.3330 0.1388 0.4944; neighbours 4 O at 1.85–1.88 Å
Si ×4 at 0.4821 0.3998 0.2528; neighbours 4 O at 1.62 Å
O ×4 at 0.6423 0.5831 0.3010; neighbours 1 Si at 1.63 Å, 1 Fe at 1.85 Å, 1 Li at 2.13 Å
O ×4 at 0.3236 0.5895 0.1466; neighbours 1 Si at 1.63 Å, 1 Fe at 1.88 Å, 1 Li at 1.90 Å
O ×4 at 0.4720 0.1372 0.1303; neighbours 1 Si at 1.62 Å, 1 Fe at 1.86 Å, 1 Li at 1.91 Å
O ×4 at 0.4816 0.2849 0.4280; neighbours 1 Si at 1.62 Å, 1 Fe at 1.87 Å, 1 Li at 1.96 Å
Volume 87.5 Å³ per formula unit, formation energy -2.434 eV/atom

BaMg2Si2O7
Space group C2/c (No. 15), 96 atoms in the conventional cell
Cell: a = 7.197 Å, b = 12.623 Å, c = 13.701 Å, β = 90.17 °
Ba ×8 at 0.6985 0.5182 0.1204; neighbours 9 O at 2.71–3.33 Å
Mg ×4 at 0.0000 0.7693 0.2500; neighbours 4 O at 1.94–1.96 Å
Mg ×4 at 0.5000 0.7290 0.2500; neighbours 6 O at 2.00–2.57 Å
Mg ×8 at 0.5391 0.7347 0.5096; neighbours 5 O at 1.94–2.19 Å
Si ×8 at 0.2865 0.8729 0.3663; neighbours 4 O at 1.61–1.66 Å
Si ×8 at 0.8247 0.6038 0.3797; neighbours 4 O at 1.60–1.65 Å
O ×8 at 0.4229 0.7730 0.3863; neighbours 1 Si at 1.62 Å, 2 Mg at 1.94–2.03 Å, 1 Ba at 3.33 Å
O ×8 at 0.6700 0.6142 0.2963; neighbours 1 Si at 1.60 Å, 1 Mg at 2.00 Å, 2 Ba at 2.71–3.13 Å
O ×8 at 0.7525 0.6391 0.4866; neighbours 1 Si at 1.62 Å, 2 Mg at 1.98–2.19 Å, 1 Ba at 2.73 Å
O ×8 at 0.0059 0.6797 0.3653; neighbours 1 Si at 1.63 Å, 2 Mg at 1.94–2.05 Å, 1 Ba at 2.95 Å
O ×8 at 0.4114 0.9826 0.3798; neighbours 2 Si at 1.65 Å, 1 Ba at 2.84 Å
O ×8 at 0.2232 0.8581 0.2532; neighbours 1 Si at 1.62 Å, 2 Mg at 1.96–2.57 Å, 1 Ba at 2.72 Å
O ×8 at 0.1141 0.8853 0.4404; neighbours 1 Si at 1.61 Å, 1 Mg at 2.00 Å, 2 Ba at 2.82–2.93 Å
Volume 155.6 Å³ per formula unit, formation energy -3.296 eV/atom

Zn2NiNb2O8
Space group C2/c (No. 15), 52 atoms in the conventional cell
Cell: a = 18.783 Å, b = 5.850 Å, c = 5.172 Å, β = 90.23 °
Nb ×8 at 0.6132 0.3373 0.2573; neighbours 6 O at 1.82–2.23 Å
Zn ×8 at 0.7797 0.3439 0.2392; neighbours 4 O at 1.95–2.10 Å
Ni ×4 at 0.5000 0.8569 0.2500; neighbours 6 O at 2.06–2.08 Å
O ×8 at 0.5673 0.3826 0.9200; neighbours 2 Nb at 1.96–2.04 Å, 1 Ni at 2.08 Å
O ×8 at 0.5577 0.1220 0.4127; neighbours 1 Nb at 1.82 Å, 2 Ni at 2.06 Å
O ×8 at 0.6792 0.4012 0.5539; neighbours 1 Zn at 1.95 Å, 2 Nb at 2.00–2.23 Å
O ×8 at 0.6920 0.8561 0.6304; neighbours 3 Zn at 1.95–2.10 Å, 1 Nb at 1.98 Å
Volume 142.1 Å³ per formula unit, formation energy -2.307 eV/atom

Li4Ni3Cr2VP6O24
Space group P1 (No. 1), 40 atoms in the conventional cell
Cell: a = 8.099 Å, b = 8.282 Å, c = 8.481 Å, α = 61.39 °, β = 62.35 °, γ = 64.43 °
Li ×1 at 0.7325 0.1584 0.3670; neighbours 5 O at 1.91–2.20 Å
Li ×1 at 0.2764 0.8387 0.6282; neighbours 5 O at 2.00–2.21 Å
Li ×1 at 0.5738 0.2559 0.8853; neighbours 6 O at 1.97–2.46 Å
Li ×1 at 0.9828 0.5648 0.3085; neighbours 5 O at 1.96–2.40 Å
V ×1 at 0.8598 0.8475 0.8477; neighbours 6 O at 1.88–2.19 Å
(end of the data)
Remember how we said SMART technician goals should be measurable? If you don’t, that’s a little concerning—we just talked about this during the last section.
The point is, your employees need some way of knowing whether or not they’re actually making progress toward their goals. That’s where key performance indicators, or “KPIs,” come in.
A KPI isn’t a goal in and of itself. Instead, this is what you’ll use for the “measurable” part of your SMART goal. By tying the goal to a specific KPI, your employees will know what they need to do and how they are progressing toward that objective.
You can also assign different KPIs to different employees. Diesel technicians who are taking too long on each job could focus on boosting their average repair time (which could have a positive impact on your revenue funnel), while techs struggling to deliver quality workmanship could try to improve their first-time fix rate.
Here are some tips on establishing technician KPIs the right way:
- Don’t overcomplicate things. The best KPIs are simple enough that everyone in your shop can understand them—even Dave!
- Tie your technicians’ KPIs to your business’ goals. It doesn’t matter how straightforward or specific a KPI is if it doesn’t further the overall objectives of your shop.
- Try not to overdo it. With today’s highly advanced heavy-duty shop software, you can measure just about anything, but you don’t need to set up KPIs based on every data point you can access. Instead, focus on your most important targets.
Best Practices for Performance Review Meetings
To hold truly effective performance reviews, you need to keep a few procedures in mind along the way. Here’s what you should know about:
How To Prepare For a Technician Performance Review
When preparing for an upcoming performance evaluation, your first step should be gathering all the information you have on the technician you plan to talk to. That means getting your hands on their:
- Previous performance review
- Job description
- Performance data
- Employee self-assessment
- Notes from the past year
Once this information is ready to go, you can start the planning process in earnest. Take note of any significant accomplishments your technician has made recently, areas where they have performed exceptionally well or shown signs of growth, extra responsibilities they have taken on, and progress they have made towards their goals. In addition to these positives, look for any challenges they have encountered and areas where they could develop their skills.
How Often To Conduct Performance Reviews
This is a simple, straightforward topic, right? So there’s no way you want some noncommittal answer about how “every shop is different” and how you need to “find a performance review schedule that works for you.”
Well, we’ve got good news: while providing regular feedback for your technicians is essential, the exact schedule of your performance reviews will vary based on a few key factors.
…Wait. Never mind.
As it turns out, this subject isn’t quite as straightforward as you might assume. Yes, regular performance evaluations will encourage your techs to trust you, make them feel recognized for what they’re doing right, and allow you to express what they could do better.
But the actual cadence of performance reviews will depend on your shop’s overall size, workload, and number of employed techs. Your best bet is to sit down and figure out how often you can and should provide this feedback (whether that’s once a month or a few times a year).
Once you have this plan in place, make a point of sticking to it for the long haul. Just like scheduling preventive maintenance for trucks, regular meetings with your team helps you catch issues before they get worse.
Handling Difficult Conversations
You won’t have to worry about this because your technicians are already perfect. Okay, section over!
It’s tempting to avoid confrontation when talking to people, even when your employees are doing something wrong. But while these conversations can be challenging, your techs—and your shop—will ultimately be stronger because of them.
Have a strategy in place for less-than-glowing reviews. When you need to deliver a harsh performance review, be sure to:
- Plan ahead. Before delivering this performance review, plan out what messages you want to share and how you’ll get these messages across. Find solid examples of where the technician has performed below expectations.
- Find the right environment. No matter where and when you decide to hold a challenging performance review, it should take place somewhere private. That’s true for every performance review, but it’s especially important in situations where you’re talking about serious issues with an employee’s performance.
- Get ready to deal with anything. People can find it difficult to hear about their shortcomings—and that means emotions during a negative performance review could run high. Along with this, your tech might disclose personal issues you weren’t aware of that have affected their performance at work.
- Develop a performance improvement plan (PIP). If a technician is truly struggling, it may be time to give them a PIP. These documents clearly outline the changes an employee needs to make in order to keep their job, and they provide concrete timelines for meeting these performance goals. By utilizing PIPs, you can give well-meaning employees another chance to succeed while keeping your shop’s turnover rate as low as possible.
Technician Performance Review Documentation
Finally, thoroughly document your analysis in the form of a written performance review before meeting with a technician. While preparing a written performance review, use clear, straightforward language to communicate your employees’ strengths and weaknesses. Hold onto this documentation and use it to refresh your memory for future evaluations.
If your shop doesn’t already have a standardized form for written performance reviews, it’s worth taking the time to create one. These forms should be adaptable enough to allow for comments, examples, observations, and data related to employee performance.
Get the Data You Need With Fullbay
Though there’s no “shortcut” to preparing for technician performance reviews, there are steps you can take to make this process easier for yourself. For example, since effective performance evaluations are highly data-driven, you’ll need a better way to manage this data than tracking it by hand.
Fortunately, this is one of the many areas where Fullbay excels! With Fullbay, you’ll have constant access to reports on technician efficiency, completed/clocked hours, and much more.
And that’s far from the only benefit—your techs will appreciate our system’s easy-to-understand onboarding process, service order workflow assistance, and customer communication features. For more information on how Fullbay can transform your heavy-duty shop, schedule a demo today!